Unearthing a Neanderthal Madrileña

The discovery of remains in Pinilla del Valle provides scientists with exciting new information about homo sapiens' mysterious predecessor

-- simulation data --
=====
## Relaxed crystal structures (calculated, machine-learned potential, ±0.05 eV per atom)

Mo9Fe13
Space group C2/m (No. 12), 88 atoms in the conventional cell
Cell: a = 21.508 Å, b = 4.731 Å, c = 11.913 Å, β = 113.03 °
Fe ×4 at 0.8489 0.0000 0.6094; neighbours 6 Fe at 2.35–2.42 Å, 6 Mo at 2.69–2.78 Å
Fe ×8 at 0.6572 0.7508 0.5650; neighbours 5 Fe at 2.34–2.37 Å, 7 Mo at 2.65–2.83 Å
Fe ×8 at 0.8588 0.7398 0.7897; neighbours 6 Fe at 2.27–2.46 Å, 6 Mo at 2.59–2.82 Å
Fe ×4 at 0.6493 0.5000 0.8884; neighbours 6 Fe at 2.37–2.42 Å, 6 Mo at 2.66–2.79 Å
Fe ×8 at 0.5478 0.7555 0.7840; neighbours 5 Fe at 2.31–2.42 Å, 7 Mo at 2.60–2.81 Å
Fe ×4 at 0.7500 0.7500 0.0000; neighbours 6 Fe at 2.35 Å, 6 Mo at 2.73–2.80 Å
Fe ×4 at 0.9536 0.0000 0.7878; neighbours 5 Fe at 2.38–2.42 Å, 7 Mo at 2.61–2.84 Å
Fe ×4 at 0.7568 0.0000 0.6737; neighbours 6 Fe at 2.34–2.42 Å, 6 Mo at 2.73–2.77 Å
Fe ×4 at 0.8980 0.0000 0.3283; neighbours 5 Fe at 2.37–2.41 Å, 7 Mo at 2.61–2.82 Å
Fe ×4 at 0.8032 0.0000 0.8913; neighbours 6 Fe at 2.35–2.42 Å, 6 Mo at 2.66–2.79 Å
Mo ×4 at 0.9221 0.5000 0.6452; neighbours 6 Mo at 2.67–3.13 Å, 10 Fe at 2.69–2.84 Å
Mo ×4 at 0.9762 0.5000 0.8883; neighbours 8 Mo at 2.45–3.14 Å, 6 Fe at 2.59–2.61 Å
Mo ×4 at 0.5533 0.0000 0.5907; neighbours 8 Mo at 2.46–3.13 Å, 6 Fe at 2.61–2.65 Å
Mo ×4 at 0.6675 0.0000 0.7873; neighbours 4 Mo at 2.65–2.88 Å, 12 Fe at 2.69–2.83 Å
Mo ×4 at 0.6333 0.0000 0.9978; neighbours 10 Fe at 2.72–2.79 Å, 6 Mo at 2.81–3.14 Å
Mo ×4 at 0.9370 0.0000 0.0014; neighbours 8 Fe at 2.66–2.73 Å, 7 Mo at 2.72–3.00 Å
Mo ×4 at 0.7415 0.5000 0.7816; neighbours 12 Fe at 2.73–2.80 Å, 4 Mo at 2.87–2.94 Å
Mo ×4 at 0.9651 0.0000 0.5738; neighbours 8 Fe at 2.66–2.77 Å, 7 Mo at 2.72–3.00 Å
Mo ×4 at 0.7232 0.0000 0.4279; neighbours 12 Fe at 2.72–2.81 Å, 4 Mo at 2.88–2.90 Å
Volume 278.9 Å³ per formula unit, formation energy 1.45 eV per formula unit

KHTeOF4
Space group P2_1 (No. 4), 16 atoms in the conventional cell
Cell: a = 4.928 Å, b = 6.758 Å, c = 7.505 Å, β = 105.87 °
K ×2 at 0.8340 0.9342 0.7091; neighbours 6 F at 2.56–2.99 Å, 2 O at 2.78–2.97 Å
Te ×2 at 0.5570 0.8713 0.1706; neighbours 1 O at 1.90 Å, 4 F at 1.97–2.04 Å
H ×2 at 0.7478 0.3955 0.6271; neighbours 1 O at 0.98 Å
O ×2 at 0.5678 0.3284 0.6150; neighbours 1 H at 0.98 Å, 1 Te at 1.90 Å, 2 K at 2.78–2.97 Å
F ×2 at 0.6002 0.6387 0.8208; neighbours 1 Te at 1.97 Å, 1 K at 2.56 Å
F ×2 at 0.8264 0.2772 0.9601; neighbours 1 Te at 1.98 Å, 2 K at 2.80–2.99 Å
F ×2 at 0.0874 0.4535 0.6327; neighbours 1 Te at 2.04 Å, 1 K at 2.70 Å
F ×2 at 0.6605 0.5863 0.2198; neighbours 1 Te at 2.00 Å, 2 K at 2.61–2.83 Å
Volume 120.2 Å³ per formula unit, formation energy -17.25 eV per formula unit

---

Li6CoFeC2P2O14
Space group Pm (No. 6), 26 atoms in the conventional cell
Cell: a = 4.907 Å, b = 6.327 Å, c = 8.398 Å, β = 96.48 °
Li ×1 at 0.1991 0.5000 0.1038; neighbours 4 O at 1.86–2.08 Å
Li ×2 at 0.7329 0.2679 0.2716; neighbours 5 O at 2.09–2.16 Å
Li ×2 at 0.2692 0.7643 0.7283; neighbours 5 O at 2.11–2.19 Å
Li ×1 at 0.7994 0.0000 0.8964; neighbours 4 O at 1.86–2.09 Å
Fe ×1 at 0.7870 0.5000 0.6683; neighbours 6 O at 2.00–2.26 Å
Co ×1 at 0.2143 0.0000 0.3311; neighbours 6 O at 2.00–2.25 Å
P ×1 at 0.2685 0.5000 0.4086; neighbours 4 O at 1.52–1.55 Å
P ×1 at 0.7331 0.0000 0.5892; neighbours 4 O at 1.52–1.54 Å
C ×1 at 0.3289 0.0000 0.0401; neighbours 3 O at 1.27–1.30 Å
C ×1 at 0.6676 0.5000 0.9622; neighbours 3 O at 1.27–1.30 Å
=====

The famous paleoarcheological site at Pinilla del Valle can add another valuable find to its list. Known as one of the richest European sites for fauna remains (more than 3,000 fossils of rhinos, lions, bears, hyenas and turtles have been dug up here), it has now offered up important hominid findings that represent a significant step for anthropological research

The discovery in Pinilla del Valle of four dental pieces belonging to a girl who lived more than 40,000 years ago is one of the most important paleontological discoveries of recent decades. That's how it was defined by anthropologist Juan Luis Arsuaga, co-director of Atapuerca; palaeontologist Enrique Baquedano (the driving force behind the excavation at Pinilla) and the top man in Spanish archeology, Alfredo Rérez González, on Monday.

Ignacio González, vice-premier of the regional government, has also announced the acquisition of extra land in order to continue the excavation, which has been carried out by dozens of specialists over ten years as part of a 180,000 euro project financed by the regional department of arts, education and the environment.

Two-and-a-half years old, the child was less than a meter tall and most probably a girl - a redhead. She was part of a Neanderthal community, the forerunner to homo sapiens , the species we all belong to. Her traces were found on August 29 on the Calvero de la Higuerra site in Pinilla del Valle, 90 kilometers from Madrid.

The girl lived with her parents in a stone cave, next to an abundant stream that we now call the Lozoya river, between 70,000 and 40,000 years ago.

On the riverbank lived huge bulls, rhinos and fierce lions. With no knowledge of arrows, her dad lay in wait for them with spears. While he was out hunting, her mom would wean her. And then, for some unknown reason, she died. But the remains of her small body, very intentionally placed away from the hyenas by her parents, were not lost: she had very well formed baby teeth, four of them. Two front teeth, a canine tooth and a molar that made it all the way to us in almost perfect condition, retaining their white gleam.

"It's an extraordinary discovery," says archeo-paleontologist Enrique Baquedano, the main leader of the excavation and director of the Regional Archeology Museum. "Not only because of the enormous quantity of biological and genetic information that the teeth, due to their hardness, provide, but also because the discovery of dental pieces happens in a specific context - that is to say, within a series of elements and references that allow us to generalize the scientific knowledge [the discovery] provides.

"There are no previous examples of similar findings in the Madrid area, it is very important in the Iberian Peninsula and, in truth, relevant for Europe," he adds.

"Thirty thousand years ago this continent saw the extinction of this strong hominid species, endowed with the redhead gene and a skull capacity of up to 1,500 cubic centimeters - 200 more than that of their successors, us, homo sapiens , who had knowledge of spears and also benefited from superior social organization, the reasons they survived and, perhaps, wiped them out."

The girl's teeth were found by a team of archeologists, palaeontologists, geologists and topographers who had been digging in Pinilla del Valle, one of the most promising prehistoric sites in the Iberian Peninsula. With the baby teeth of "The Girl from the Lozoya Valley," the name given to the Neanderthal Madrileña, the specialists have started to sequence her DNA, the key to her genetic code and that of her parents. They will also be able to discover what food she ate, her skull measurement, where her larynx was and what kind of speaking ability she had. They will also be able to ascetain what cerebral capacity she had to formulate abstract ideas or put together a symbolic language.

Paleo-anthropologist Juan Luis Arsuaga, co-director of Atapuerca who manages the Pinilla site with Baquedano and geologist Alfredo Pérez González, on Monday showed his excitement upon learning that the recently discovered remains of the Neanderthal girl would help provide answers to many of these questions.

Regional vice-premier González on Monday announced the acquisition of 3.3 hecatares of land adjoining the site in order to continue the excavations and turn the site into an archaeological park that will eventually be opened to visitors.

Pasted in at this point: a table of results
Relaxed crystal structures (computed, ±0.7 kcal/mol per atom)

Lu3ScV4O12
Space group Pm (No. 6), 20 atoms in the conventional cell
Cell: a = 5.143 Å, b = 7.433 Å, c = 5.565 Å, β = 90.03 °
Lu ×1 at 0.0188 0.0000 0.9256
Lu ×1 at 0.5228 0.5000 0.5720
Lu ×1 at 0.9776 0.5000 0.0749
Sc ×1 at 0.4775 0.0000 0.4270
V ×2 at 0.5005 0.7520 0.0011
V ×2 at 0.9995 0.2471 0.4985
O ×2 at 0.1924 0.8131 0.1899
O ×2 at 0.3144 0.1820 0.6803
O ×2 at 0.8123 0.3077 0.8130
O ×2 at 0.6922 0.6871 0.3095
O ×1 at 0.6227 0.0000 0.0644
O ×1 at 0.8577 0.0000 0.5481
O ×1 at 0.3781 0.5000 0.9498
O ×1 at 0.1222 0.5000 0.4535
Volume 212.7 Å³ per formula unit, formation energy -1513 kcal/mol

Lu2SeO2
Space group P-3m1 (No. 164), 5 atoms in the conventional cell
Cell: a = 3.731 Å, c = 6.653 Å
Lu ×2 at 0.3333 0.6667 0.7909
Se ×1 at 0.0000 0.0000 0.5000
O ×2 at 0.3333 0.6667 0.1262
Volume 80.2 Å³ per formula unit, formation energy -397 kcal/mol
Same arrangement of atoms: BaMg2N2, Zr2N2S, BaZn2N2, SrZn2N2

Relaxed crystal structure (±0.03 eV per atom)

Lu2Si2O7
Space group P4_32_12 (No. 96), 44 atoms in the conventional cell
Cell: a = 6.536 Å, c = 11.911 Å
Lu ×8; neighbours 7 O at 2.15–2.48 Å
Si ×8; neighbours 4 O at 1.61–1.66 Å
O ×8; neighbours 1 Si at 1.66 Å, 3 Lu at 2.22–2.48 Å
O ×8; neighbours 1 Si at 1.61 Å, 2 Lu at 2.15–2.31 Å
O ×8; neighbours 1 Si at 1.62 Å, 2 Lu at 2.20–2.24 Å
O ×4; neighbours 2 Si at 1.64 Å
Volume 127.2 Å³ per formula unit, formation energy -39.88 eV per formula unit
Same arrangement of atoms: Y2Ge2O7


Crystal structures (computed, ±0.03 eV per atom)

### MoW3Te2Se2S4
Space group P3m1 (No. 156), 12 atoms in the conventional cell
Cell: a = 3.266 Å, c = 35.282 Å
Te ×1 at 0.6667 0.3333 0.4101; neighbours 3 W at 2.68 Å, 6 Te at 3.27 Å
Te ×1 at 0.6667 0.3333 0.5182; neighbours 3 W at 2.68 Å, 6 Te at 3.27 Å
Mo ×1 at 0.3333 0.6667 0.1041; neighbours 6 S at 2.43 Å
W ×1 at 0.3333 0.6667 0.4642; neighbours 6 Te at 2.68 Å, 6 W at 3.27 Å
W ×1 at 0.6667 0.3333 0.2757; neighbours 6 S at 2.43 Å
W ×1 at 0.6667 0.3333 0.6591; neighbours 6 Se at 2.52 Å
Se ×1 at 0.3333 0.6667 0.7065; neighbours 3 W at 2.52 Å
Se ×1 at 0.3333 0.6667 0.6115; neighbours 3 W at 2.52 Å
S ×1 at 0.3333 0.6667 0.3191; neighbours 3 W at 2.43 Å
S ×1 at 0.6667 0.3333 0.0608; neighbours 3 Mo at 2.43 Å
S ×1 at 0.6667 0.3333 0.1473; neighbours 3 Mo at 2.43 Å
S ×1 at 0.3333 0.6667 0.2323; neighbours 3 W at 2.43 Å
Volume 325.9 Å³ per formula unit, formation energy −6.95 eV per formula unit

---

### Mo3WTe4Se2S2
Space group P3m1 (No. 156), 12 atoms in the conventional cell
Cell: a = 3.356 Å, c = 35.637 Å
Te ×1 at 0.6667 0.3333 0.3433; neighbours 3 Mo at 2.69 Å
Te ×1 at 0.0000 0.0000 0.0383; neighbours 3 Mo at 2.69 Å
Te ×1 at 0.0000 0.0000 0.1428; neighbours 3 Mo at 2.69 Å
Te ×1 at 0.6667 0.3333 0.2387; neighbours 3 Mo at 2.69 Å
Mo ×1 at 0.6667 0.3333 0.0905; neighbours 6 Te at 2.69 Å, 6 Mo at 3.36 Å
Mo ×1 at 0.6667 0.3333 0.4740; neighbours 6 S at 2.45 Å
Mo ×1 at 0.0000 0.0000 0.2910; neighbours 6 Te at 2.69 Å, 6 Mo at 3.36 Å
W ×1 at 0.0000 0.0000 0.6474; neighbours 6 Se at 2.54 Å
Se ×1 at 0.6667 0.3333 0.6935; neighbours 3 W at 2.54 Å
Se ×1 at 0.6667 0.3333 0.6012; neighbours 3 W at 2.54 Å
S ×1 at 0.0000 0.0000 0.4319; neighbours 3 Mo at 2.45 Å
S ×1 at 0.0000 0.0000 0.5161; neighbours 3 Mo at 2.45 Å
Volume 347.6 Å³ per formula unit, formation energy −5.86 eV per formula unit

---

### MoW2Te2Se2S2
Space group P3m1 (No. 156), 9 atoms in the conventional cell
Cell: a = 3.311 Å, c = 28.354 Å
The page goes on here.

Archeologists and anthropologists work at the Pinilla del Valle site, where the remains of the girl were found.R. F.